Task:
Copy the lines further on from the one with "15.881 Å," on.

Data:
+++
Relaxed crystal structure (computed, ±0.7 kcal/mol per atom)

LuCrO3
Space group Pnma (No. 62), 20 atoms in the conventional cell
Cell: a = 5.490 Å, b = 7.446 Å, c = 5.151 Å
Lu ×4 at 0.9276 0.7500 0.0206; neighbours 9 O at 2.17–3.14 Å
Cr ×4 at 0.5000 0.0000 0.0000; neighbours 6 O at 1.97–1.99 Å
O ×4 at 0.4573 0.2500 0.1171; neighbours 2 Cr at 1.97 Å, 3 Lu at 2.17–3.14 Å
O ×8 at 0.1948 0.5591 0.1889; neighbours 2 Cr at 1.98 Å, 3 Lu at 2.22–2.63 Å
Volume 52.6 Å³ per formula unit, formation energy −370 kcal/mol

* * *

Relaxed crystal structures (±5 kJ/mol per atom)

### YLuCr2O8
Space group F222 (No. 22), 48 atoms in the conventional cell
Cell: a = 6.195 Å, b = 9.841 Å, c = 10.091 Å
Y ×4; neighbours 8 O at 2.28–2.40 Å
Lu ×4; neighbours 8 O at 2.27–2.37 Å
Cr ×4; neighbours 4 O at 1.70 Å
Cr ×4; neighbours 4 O at 1.70 Å
O ×16; neighbours 1 Cr at 1.70 Å, 1 Y at 2.28 Å, 1 Lu at 2.37 Å
O ×16; neighbours 1 Cr at 1.70 Å, 1 Lu at 2.27 Å, 1 Y at 2.40 Å
Volume 153.8 Å³ per formula unit, formation energy −3188 kJ/mol

### YLu3Cr4O16
Space group C222 (No. 21), 48 atoms in the conventional cell
Cell: a = 6.177 Å, b = 9.815 Å, c = 10.054 Å
Y ×2; neighbours 8 O at 2.29–2.39 Å
Lu ×2; neighbours 8 O at 2.25–2.38 Å
Lu ×4; neighbours 8 O at 2.25–2.38 Å
Cr ×2; neighbours 4 O at 1.70 Å
Cr ×2; neighbours 4 O at 1.70 Å
Cr ×4; neighbours 4 O at 1.70 Å
O ×8; neighbours 1 Cr at 1.70 Å, 1 Lu at 2.27 Å, 1 Y at 2.39 Å
O ×8; neighbours 1 Cr at 1.70 Å, 2 Lu at 2.25–2.38 Å
O ×8; neighbours 1 Cr at 1.70 Å, 1 Y at 2.29 Å, 1 Lu at 2.37 Å
O ×8; neighbours 1 Cr at 1.70 Å, 2 Lu at 2.25–2.38 Å
Volume 304.8 Å³ per formula unit, formation energy −6354 kJ/mol

### LuCr2Si2
Space group I4/mmm (No. 139), 10 atoms in the conventional cell
Cell: a = 3.834 Å, c = 10.585 Å
Lu ×2; neighbours 8 Si at 2.96 Å, 8 Cr at 3.27 Å, 4 Lu at 3.83 Å
Cr ×4; neighbours 4 Si at 2.41 Å, 4 Cr at 2.71 Å, 4 Lu at 3.27 Å
Si ×4; neighbours 1 Si at 2.37 Å, 4 Cr at 2.41 Å, 4 Lu at 2.96 Å
Volume 77.8 Å³ per formula unit, formation energy −228 kJ/mol

### Mg149Cr
Space group P-6m2 (No. 187), 150 atoms in the conventional cell
Cell: a = 15.881 Å, c = 15.527 Å
Mg ×6; neighbours 12 Mg at 3.16–3.22 Å
Mg ×6; neighbours 11 Mg at 3.10–3.22 Å, 1 Cr at 3.11 Å
Mg ×3; neighbours 12 Mg at 3.16–3.20 Å
Mg ×3; neighbours 12 Mg at 3.17 Å
Mg ×3; neighbours 12 Mg at 3.16–3.20 Å
Mg ×3; neighbours 12 Mg at 3.17–3.19 Å
Mg ×6; neighbours 1 Cr at 3.10 Å, 11 Mg at 3.10–3.21 Å
Mg ×12; neighbours 12 Mg at 3.16–3.20 Å
Mg ×6; neighbours 12 Mg at 3.17–3.19 Å
Mg ×2; neighbours 12 Mg at 3.17 Å
Mg ×12; neighbours 12 Mg at 3.17 Å
Mg ×6; neighbours 12 Mg at 3.17 Å
Mg ×6; neighbours 12 Mg at 3.16–3.18 Å
Mg ×12; neighbours 12 Mg at 3.16–3.21 Å
Mg ×2; neighbours 12 Mg at 3.17–3.19 Å
Mg ×12; neighbours 12 Mg at 3.17 Å
Mg ×6; neighbours 12 Mg at 3.17 Å
Mg ×6; neighbours 12 Mg at 3.17 Å
Mg ×6; neighbours 12 Mg at 3.17 Å
Mg ×6; neighbours 12 Mg at 3.17 Å
Mg ×3; neighbours 12 Mg at 3.17 Å
Mg ×3; neighbours 12 Mg at 3.17 Å
Mg ×6; neighbours 12 Mg at 3.17 Å
Mg ×6; neighbours 12 Mg at 3.17 Å
Mg ×1; neighbours 12 Mg at 3.17 Å
Mg ×3; neighbours 12 Mg at 3.17 Å
Mg ×3; neighbours 12 Mg at 3.17 Å
Cr ×1; neighbours 12 Mg at 3.10 Å
Volume 3391.6 Å³ per formula unit, formation energy 91 kJ/mol

* * *

Crystal structures (calculated, machine-learned potential, ±3 kJ/mol per atom)

Na14Sc4Ga4Si7S5O48
Space group P1 (No. 1), 246 atoms in the conventional cell
Cell: a = 8.863 Å, b = 15.376 Å, c = 21.660 Å, α = 90.65 °, β = 90.20 °, γ = 90.14 °
+++

Answer:
Cell: a = 15.881 Å, c = 15.527 Å
Mg ×6; neighbours 12 Mg at 3.16–3.22 Å
Mg ×6; neighbours 11 Mg at 3.10–3.22 Å, 1 Cr at 3.11 Å
Mg ×3; neighbours 12 Mg at 3.16–3.20 Å
Mg ×3; neighbours 12 Mg at 3.17 Å
Mg ×3; neighbours 12 Mg at 3.16–3.20 Å
Mg ×3; neighbours 12 Mg at 3.17–3.19 Å
Mg ×6; neighbours 1 Cr at 3.10 Å, 11 Mg at 3.10–3.21 Å
Mg ×12; neighbours 12 Mg at 3.16–3.20 Å
Mg ×6; neighbours 12 Mg at 3.17–3.19 Å
Mg ×2; neighbours 12 Mg at 3.17 Å
Mg ×12; neighbours 12 Mg at 3.17 Å
Mg ×6; neighbours 12 Mg at 3.17 Å
Mg ×6; neighbours 12 Mg at 3.16–3.18 Å
Mg ×12; neighbours 12 Mg at 3.16–3.21 Å
Mg ×2; neighbours 12 Mg at 3.17–3.19 Å
Mg ×12; neighbours 12 Mg at 3.17 Å
Mg ×6; neighbours 12 Mg at 3.17 Å
Mg ×6; neighbours 12 Mg at 3.17 Å
Mg ×6; neighbours 12 Mg at 3.17 Å
Mg ×6; neighbours 12 Mg at 3.17 Å
Mg ×3; neighbours 12 Mg at 3.17 Å
Mg ×3; neighbours 12 Mg at 3.17 Å
Mg ×6; neighbours 12 Mg at 3.17 Å
Mg ×6; neighbours 12 Mg at 3.17 Å
Mg ×1; neighbours 12 Mg at 3.17 Å
Mg ×3; neighbours 12 Mg at 3.17 Å
Mg ×3; neighbours 12 Mg at 3.17 Å
Cr ×1; neighbours 12 Mg at 3.10 Å
Volume 3391.6 Å³ per formula unit, formation energy 91 kJ/mol

* * *

Crystal structures (calculated, machine-learned potential, ±3 kJ/mol per atom)

Na14Sc4Ga4Si7S5O48
Space group P1 (No. 1), 246 atoms in the conventional cell
Cell: a = 8.863 Å, b = 15.376 Å, c = 21.660 Å, α = 90.65 °, β = 90.20 °, γ = 90.14 °